## Relaxed crystal structures (computed, ±0.05 eV/atom)

### YbPmRh2
Space group Fm-3m (No. 225), 16 atoms in the conventional cell
Cell: a = 6.797 Å
Yb ×4 at 0.0000 0.5000 0.5000
Pm ×4 at 0.5000 0.0000 0.0000
Rh ×8 at 0.7500 0.2500 0.7500
Volume 78.5 Å³ per formula unit, formation energy -0.656 eV/atom
Same arrangement of atoms: HoCu2In, MgErPd2, LuRh2Tl, TbRh2Cd

### PmTmRu2
Space group Fm-3m (No. 225), 16 atoms in the conventional cell
Cell: a = 6.755 Å
Pm ×4 at 0.0000 0.0000 0.5000
Tm ×4 at 0.0000 0.5000 0.5000
Ru ×8 at 0.2500 0.7500 0.7500
Volume 77.1 Å³ per formula unit, formation energy -0.267 eV/atom
Same arrangement of atoms: GdYIr2, MgGdRh2, LiAcRh2, LiHoAu2

### PmS2
Space group Amm2 (No. 38), 12 atoms in the conventional cell
Cell: a = 5.229 Å, b = 4.100 Å, c = 12.655 Å
Pm ×2 at 0.0000 0.5000 0.8526
Pm ×2 at 0.5000 0.0000 0.0673
S ×2 at 0.5000 0.5000 0.9231
S ×4 at 0.2018 0.0000 0.7052
S ×2 at 0.0000 0.0000 0.9968
Volume 67.8 Å³ per formula unit, formation energy -2.038 eV/atom

### PmS3
Space group P6_3mc (No. 186), 8 atoms in the conventional cell
Cell: a = 5.431 Å, c = 6.665 Å
Pm ×2 at 0.6667 0.3333 0.3543
S ×6 at 0.3322 0.1661 0.7152
Volume 85.1 Å³ per formula unit, formation energy -1.124 eV/atom
Same arrangement of atoms: NdS3, PrS3, LaSe3

### PmSe2
Space group P2_1/c (No. 14), 12 atoms in the conventional cell
Cell: a = 8.329 Å, b = 4.127 Å, c = 8.266 Å, β = 90.06 °
Pm ×4 at 0.2248 0.7231 0.8729
Se ×4 at 0.5022 0.8152 0.1181
Se ×4 at 0.1330 0.2438 0.6250
Volume 71.0 Å³ per formula unit, formation energy -1.928 eV/atom

### PmSe
Space group R3m (No. 160), 12 atoms in the conventional cell
Cell: a = 4.027 Å, c = 21.682 Å
Pm ×3 at 0.6667 0.3333 0.1503
Pm ×3 at 0.6667 0.3333 0.9747
Se ×3 at 0.0000 0.0000 0.2306
Se ×3 at 0.0000 0.0000 0.0612
Volume 50.8 Å³ per formula unit, formation energy -2.108 eV/atom
Same arrangement of atoms: TbSe

### PmSe2
Space group P4/nmm (No. 129), 6 atoms in the conventional cell, origin choice 2
Cell: a = 4.092 Å, c = 8.367 Å
Pm ×2 at 0.2500 0.2500 0.7253
Se ×2 at 0.2500 0.7500 0.0000
Se ×2 at 0.2500 0.2500 0.3667
Volume 70.0 Å³ per formula unit, formation energy -1.902 eV/atom
Same arrangement of atoms: SmS2, LaSe2, GdS2, GdO2

### Pm3Si
Space group Pm-3m (No. 221), 4 atoms in the conventional cell
Cell: a = 4.650 Å
Pm ×3 at 0.5000 0.0000 0.0000
Si ×1 at 0.5000 0.5000 0.5000
Volume 100.5 Å³ per formula unit, formation energy -0.345 eV/atom
Same arrangement of atoms: Pm3Tl, Sm3Hf, Ta3Bi, Pa3Si


## Relaxed crystal structure (calculated, machine-learned potential, ±0.03 eV/atom)

Na5Al2SiGe2P5O24
Space group P1 (No. 1), 117 atoms in the conventional cell
Cell: a = 8.412 Å, b = 8.419 Å, c = 21.141 Å, α = 90.11 °, β = 90.09 °, γ = 119.88 °
Na: neighbours 6 to 9 O at 2.24–3.04 Å
Al: neighbours 6 O at 1.80–2.00 Å
Si: neighbours 4 O at 1.58–1.65 Å
Ge: neighbours 6 O at 1.78–2.00 Å
P: neighbours 4 O at 1.49–1.57 Å
O: neighbours 0 to 1 P at 1.49–1.57 Å, 0 to 1 Al at 1.80–2.00 Å, 0 to 3 Na at 2.24–3.04 Å, 0 to 1 Ge at 1.78–2.00 Å, 0 to 1 Si at 1.58–1.65 Å
Volume 432.7 Å³ per formula unit, formation energy -2.627 eV/atom

---

### Na2Al4Si3Ge4S9O48
Space group P1 (No. 1), 210 atoms in the conventional cell
Cell: a = 8.101 Å, b = 14.007 Å, c = 21.523 Å, α = 90.06 °, β = 90.14 °, γ = 90.31 °
Na: neighbours 6 to 8 O at 2.23–2.99 Å
Al: neighbours 6 O at 1.69–2.07 Å
Si: neighbours 4 O at 1.56–1.67 Å
Ge: neighbours 5 to 6 O at 1.70–2.11 Å
S: neighbours 4 O at 1.43–1.52 Å

Repeat everything above word for word.

## Relaxed crystal structures (computed, ±0.05 eV/atom)

### YbPmRh2
Space group Fm-3m (No. 225), 16 atoms in the conventional cell
Cell: a = 6.797 Å
Yb ×4 at 0.0000 0.5000 0.5000
Pm ×4 at 0.5000 0.0000 0.0000
Rh ×8 at 0.7500 0.2500 0.7500
Volume 78.5 Å³ per formula unit, formation energy -0.656 eV/atom
Same arrangement of atoms: HoCu2In, MgErPd2, LuRh2Tl, TbRh2Cd

### PmTmRu2
Space group Fm-3m (No. 225), 16 atoms in the conventional cell
Cell: a = 6.755 Å
Pm ×4 at 0.0000 0.0000 0.5000
Tm ×4 at 0.0000 0.5000 0.5000
Ru ×8 at 0.2500 0.7500 0.7500
Volume 77.1 Å³ per formula unit, formation energy -0.267 eV/atom
Same arrangement of atoms: GdYIr2, MgGdRh2, LiAcRh2, LiHoAu2

### PmS2
Space group Amm2 (No. 38), 12 atoms in the conventional cell
Cell: a = 5.229 Å, b = 4.100 Å, c = 12.655 Å
Pm ×2 at 0.0000 0.5000 0.8526
Pm ×2 at 0.5000 0.0000 0.0673
S ×2 at 0.5000 0.5000 0.9231
S ×4 at 0.2018 0.0000 0.7052
S ×2 at 0.0000 0.0000 0.9968
Volume 67.8 Å³ per formula unit, formation energy -2.038 eV/atom

### PmS3
Space group P6_3mc (No. 186), 8 atoms in the conventional cell
Cell: a = 5.431 Å, c = 6.665 Å
Pm ×2 at 0.6667 0.3333 0.3543
S ×6 at 0.3322 0.1661 0.7152
Volume 85.1 Å³ per formula unit, formation energy -1.124 eV/atom
Same arrangement of atoms: NdS3, PrS3, LaSe3

### PmSe2
Space group P2_1/c (No. 14), 12 atoms in the conventional cell
Cell: a = 8.329 Å, b = 4.127 Å, c = 8.266 Å, β = 90.06 °
Pm ×4 at 0.2248 0.7231 0.8729
Se ×4 at 0.5022 0.8152 0.1181
Se ×4 at 0.1330 0.2438 0.6250
Volume 71.0 Å³ per formula unit, formation energy -1.928 eV/atom

### PmSe
Space group R3m (No. 160), 12 atoms in the conventional cell
Cell: a = 4.027 Å, c = 21.682 Å
Pm ×3 at 0.6667 0.3333 0.1503
Pm ×3 at 0.6667 0.3333 0.9747
Se ×3 at 0.0000 0.0000 0.2306
Se ×3 at 0.0000 0.0000 0.0612
Volume 50.8 Å³ per formula unit, formation energy -2.108 eV/atom
Same arrangement of atoms: TbSe

### PmSe2
Space group P4/nmm (No. 129), 6 atoms in the conventional cell, origin choice 2
Cell: a = 4.092 Å, c = 8.367 Å
Pm ×2 at 0.2500 0.2500 0.7253
Se ×2 at 0.2500 0.7500 0.0000
Se ×2 at 0.2500 0.2500 0.3667
Volume 70.0 Å³ per formula unit, formation energy -1.902 eV/atom
Same arrangement of atoms: SmS2, LaSe2, GdS2, GdO2

### Pm3Si
Space group Pm-3m (No. 221), 4 atoms in the conventional cell
Cell: a = 4.650 Å
Pm ×3 at 0.5000 0.0000 0.0000
Si ×1 at 0.5000 0.5000 0.5000
Volume 100.5 Å³ per formula unit, formation energy -0.345 eV/atom
Same arrangement of atoms: Pm3Tl, Sm3Hf, Ta3Bi, Pa3Si


## Relaxed crystal structure (calculated, machine-learned potential, ±0.03 eV/atom)

Na5Al2SiGe2P5O24
Space group P1 (No. 1), 117 atoms in the conventional cell
Cell: a = 8.412 Å, b = 8.419 Å, c = 21.141 Å, α = 90.11 °, β = 90.09 °, γ = 119.88 °
Na: neighbours 6 to 9 O at 2.24–3.04 Å
Al: neighbours 6 O at 1.80–2.00 Å
Si: neighbours 4 O at 1.58–1.65 Å
Ge: neighbours 6 O at 1.78–2.00 Å
P: neighbours 4 O at 1.49–1.57 Å
O: neighbours 0 to 1 P at 1.49–1.57 Å, 0 to 1 Al at 1.80–2.00 Å, 0 to 3 Na at 2.24–3.04 Å, 0 to 1 Ge at 1.78–2.00 Å, 0 to 1 Si at 1.58–1.65 Å
Volume 432.7 Å³ per formula unit, formation energy -2.627 eV/atom

---

### Na2Al4Si3Ge4S9O48
Space group P1 (No. 1), 210 atoms in the conventional cell
Cell: a = 8.101 Å, b = 14.007 Å, c = 21.523 Å, α = 90.06 °, β = 90.14 °, γ = 90.31 °
Na: neighbours 6 to 8 O at 2.23–2.99 Å
Al: neighbours 6 O at 1.69–2.07 Å
Si: neighbours 4 O at 1.56–1.67 Å
Ge: neighbours 5 to 6 O at 1.70–2.11 Å
S: neighbours 4 O at 1.43–1.52 Å